EAJA Awards

Agency Agency subcomponent Name Award date Award amount Awardees Claims description Finding basis Actions
U.S. Department of the Interior Bureau of Land Management Klamath-Siskiyou Wildlands, et al. v. BLM (Griffin Half Moon Timber Sale)
$ 46,000
Klamath-Siskiyou Wildlands Center The Bureau of Land Management (BLM) signed the decision record to approve the Griffin Half Moon Vegetation Management Project Environmental Assessment (EA) on August 15, 2018. Four environmental groups challenged the decision in Federal court. The Court granted summary judgment to the BLM on one issue (Pacific fisher) and to the plaintiffs on another (great grey owl). The Court vacated the EA and its decision record and enjoined the BLM from implementing the project until the BLM completes a new EA that adequately addresses the proposal’s effects on the great grey owl. Show
U.S. Department of Homeland Security U.S. Customs and Border Protection (CBP) Sopon-Mendoza v. Barr
$ 11,000
REDACTED The Board of Immigration Appeals found Petitioner waived any argument to the Immigration Judge's denial of his application for voluntary departure by failing to contest the issue in his brief. The United States Court of Appeals for the Eleventh Circuit reversed and remanded finding the issue was raised with sufficient clarity to warrant consideration on appeal. Counsel filed a subsequent claim for attorneys' fees and costs pursuant to 28 U.S.C. § 2412(b). Settlement Agreement Show
U.S. Department of Homeland Security U.S. Customs and Border Protection (CBP) Suc-Reynozo, et al v. Barr
$ 18,000
REDACTED The Board of Immigration Appeals denied Petitioner's motion to reopen removal proceedings on the basis of ineffective assistance of counsel. The United States Court of Appeals for the Ninth Circuit reversed and remanded finding there is no need to file a bar complaint as described in Matter of Lozada, 19 I&N Dec. 637, 639 (BIA 1988) when an ineffective assistance of counsel claim is based on failure to file a timely appeal. See Rodriguez-Lariz v. INS, 282 F.3d 1218, 1227 (9th Cir. 2002). Counsel filed a subsequent claim for attorneys' fees and costs pursuant to 28 U.S.C. § 2412(b). Settlement Agreement Show
Other Agency National Labor Relations Board (NLRB) CPS Security (USA), Inc., v. National Labor Relations Board
$ 15,000
CPS Security (USA), Inc. The alleged unfair labor practice by the Employer, a security services contractor, concerned its maintenance and enforcement of a “voluntary” arbitration agreement that waived employees’ rights to pursue collective or class-litigation in any forum. The Board, relying on On Assignment Staffing Services, 362 NLRB No. 189 (2015), rev'd per curiam, No. 15-60642, 2016 WL 3685206 (5th Cir. June 6, 2016) (holding that an “opt-out” procedure does not cure an otherwise unlawful arbitration policy), found the Employer had violated the National Labor Relations Act. After the Employer filed a petition for review with the Ninth Circuit and the Board filed a cross-application for enforcement of its Order, the Ninth Circuit placed the case in abeyance pending the Supreme Court’s decision in NLRB v. Murphy Oil, USA, Inc. (No. 16-307). On May 21, 2018, the Supreme Court issued its decision in Epic Systems Corp. v. Lewis, 137 S.Ct. 1612 (2018), rejecting the Board’s interpretation of the Act. On May 23, 2018, the Board moved to remove this case from abeyance, summarily grant the Employer’s petition for review, and deny the Board’s cross-application for enforcement. settlement agreement Show
U.S. Department of Agriculture Farm Service Agency In Re: Farm Service Agency
$ 16,710
Name Withheld The Agency County Committee found that Appellant was not eligible for the 2018 Farm Program payments.  Although the Agency did find that Appellant made significant contributions of capital and land, Specifically, the Agency found that the partners of Appellant received guaranteed payments for their contributions of active personal labor and active personal management, which had to be excluded per the regulations. On February 3, 2022, a NAD Administrative Judge issued an appeal determination finding that the Agency’s decision was erroneous. Show
U.S. Department of Labor ETA - Office of Foreign Labor Certification Williams v. Walsh
$ 110,221
Texas RioGrande Legal Aid, Inc., Edward Tuddenham, Justice at Work, and North Carolina Justice Center That OFLC’s 2015 H-2B Wage Rule was procedurally and substantial invalid under the APA and that OFLC’s acceptance of the 2021 Crawfish Wage Survey was improper. The court found that the 2015 wage rule was improperly promulgated and that acceptance of the wage survey was improper. Show
Other Agency Social Security Administration (SSA) [Redacted] v Commissioner of Social Security
$ 15,000
[Redacted] Temporary Injuntion regarding Benefits [Redacted] Show
U.S. Department of Labor EBSA Walsh v. Brian Bowers, et al.
$ 41,810
Brian Bowers, Dexter Kubota, Bowers + Kubota Consulting, Inc. Taxable costs enumerated under 28 USC 1920 were awarded to the prevailing party pursuant to 28 USC 2412(a) in an enforcement action initiated by US DOL. Court exercised discretion to award taxable costs to a prevailing party Show
U.S. Department of Commerce National Oceanic and Atmospheric Administration (NOAA) Sustainable Fisheries Coalition v. Raimondo
$ 82,553
Sustainable Fisheries Coalition Sustainable Fisheries Coalition brings this action to challenge NMFS' final rule implementing Amendment 8 to the Fishery Management Program for Atlantic Herring. Specifically, Plaintiff challenges the final rule implementing the exclusion of midwater trawl vessels engaged in herring and mackerel fishing in certain waters. Plaintiff alleges that the waters that will be closed to these vessels comprise an area that typically accounts for more than thirty percent of the Atlantic herring and mackerel fisheries annual revenues. Plaintiff claims that Amendment 8 is promulgated in excess of the Secretary's regulatory authority, and is inconsistent with the standards of reasoned decisionmaking in violation of the Administrative Procedure Act and the Magnuson-Stevens Fishery Conservation and Management Act. Settlement Agreement for attorneys fees and costs Show
U.S. Department of Veterans Affairs Null Superior Optical Labs, Inc. v. The United States
$ 44,679
Superior Optical Labs, Inc. Superior Optical protested the Government's decision to move requirements that are currently set-aside for veteran-owned small businesses back to the federal AbilityOne program. The Court found that the Government's litigation position was not reasonable because it contradicted the Consistency Act and its own pre-litigation position. Show
Other Agency National Labor Relations Board NLRB v. Philander Smith College
What follows is simulation data that someone left in the page.
~~~
# Vibrations (computed, isolated molecules, harmonic)

## C=C/C=C(\C=O)CC, C7H10O

Harmonic vibrations (cm^-1): 68, 106, 155, 178, 180, 214, 266, 303, 396, 452, 532, 661, 676, 795, 809, 924, 943, 962, 1001, 1007, 1017, 1094, 1106, 1168, 1260, 1289, 1326, 1357, 1385, 1410, 1437, 1464, 1486, 1506, 1516, 1633, 1684, 1724, 2980, 3043, 3052, 3097, 3120, 3132, 3134, 3149, 3195, 3248
Zero-point energy: 95.3 kcal/mol
Entropy at 298.15 K (vibrations below 60 cm^-1 counted as 60): 390.0 J/(mol K)
Rotational constants (GHz): 3.349, 1.187, 0.934

## C=C/C=C(/C=O)CC#N, C7H7NO

Harmonic vibrations (cm^-1): 42, 85, 126, 154, 176, 260, 294, 353, 378, 418, 446, 576, 674, 695, 863, 921, 941, 957, 964, 996, 1010, 1025, 1148, 1228, 1264, 1319, 1334, 1399, 1409, 1466, 1477, 1640, 1690, 1739, 2298, 2951, 3061, 3112, 3140, 3152, 3184, 3252
Zero-point energy: 76.6 kcal/mol
Entropy at 298.15 K (vibrations below 60 cm^-1 counted as 60): 398.9 J/(mol K)
Rotational constants (GHz): 1.914, 1.255, 0.805

## C=C/C=C(/C=O)CC(C)=O, C8H10O2

Harmonic vibrations (cm^-1): 28, 62, 90, 110, 141, 156, 183, 241, 298, 377, 394, 446, 468, 525, 610, 678, 687, 812, 868, 911, 924, 951, 974, 1014, 1032, 1039, 1056, 1142, 1199, 1249, 1267, 1309, 1331, 1387, 1401, 1408, 1465, 1466, 1478, 1486, 1635, 1683, 1733, 1771, 2942, 3049, 3068, 3119, 3134, 3135, 3149, 3170, 3188, 3248
Zero-point energy: 101.1 kcal/mol
Entropy at 298.15 K (vibrations below 60 cm^-1 counted as 60): 436.0 J/(mol K)
Rotational constants (GHz): 1.532, 1.068, 0.688

## C=C/C=C(/C=O)CCl, C6H7ClO

Harmonic vibrations (cm^-1): 42, 88, 142, 148, 220, 282, 292, 390, 443, 518, 665, 677, 759, 875, 922, 941, 953, 994, 1010, 1024, 1140, 1208, 1258, 1299, 1328, 1394, 1409, 1466, 1491, 1639, 1690, 1742, 2941, 3108, 3140, 3151, 3174, 3184, 3250
Zero-point energy: 72.0 kcal/mol
Entropy at 298.15 K (vibrations below 60 cm^-1 counted as 60): 389.2 J/(mol K)
Rotational constants (GHz): 1.962, 1.216, 0.797

## C=C/C=C(\C=O)CF, C6H7FO

Harmonic vibrations (cm^-1): 98, 101, 154, 168, 208, 214, 333, 397, 403, 572, 666, 672, 834, 918, 949, 998, 998, 1020, 1056, 1089, 1170, 1254, 1267, 1329, 1349, 1426, 1440, 1465, 1504, 1640, 1694, 1720, 2991, 3068, 3115, 3152, 3170, 3193, 3250
Zero-point energy: 73.0 kcal/mol
Entropy at 298.15 K (vibrations below 60 cm^-1 counted as 60): 379.2 J/(mol K)
Rotational constants (GHz): 2.536, 1.406, 0.910

## C=C/C=C(/C=O)COC, C7H10O2

Harmonic vibrations (cm^-1): 37, 81, 114, 145, 147, 196, 246, 287, 303, 396, 407, 445, 584, 677, 697, 866, 922, 946, 952, 973, 1014, 1028, 1042, 1141, 1167, 1185, 1223, 1250, 1324, 1327, 1366, 1407, 1420, 1465, 1479, 1499, 1507, 1516, 1637, 1687, 1736, 2926, 3005, 3041, 3065, 3106, 3130, 3147, 3149, 3191, 3248
Zero-point energy: 98.4 kcal/mol
Entropy at 298.15 K (vibrations below 60 cm^-1 counted as 60): 413.4 J/(mol K)
Rotational constants (GHz): 2.094, 1.152, 0.830

* * *

**Calculated bond lengths and angles of O=C(O[C@H]1CCC[C@@H](O)SC1)C1CCCCC1 (isolated molecules, atoms numbered as in the SMILES, hydrogens last)**

bond	length (Å)
O1=C2	1.206
C2-O3	1.347
O3-C4	1.447
C4-C5	1.518
C5-C6	1.529
C6-C7	1.529
C7-C8	1.521
C8-O9	1.414
C8-S10	1.811
S10-C11	1.805
C2-C12	1.515
C12-C13	1.528
C13-C14	1.527
C14-C15	1.525
C15-C16	1.525
C16-C17	1.525
C11-C4	1.522
C17-C12	1.534

angle	value (degrees)
O1-C2-O3	123.3
O1-C2-C12	125.8
O3-C2-C12	110.9
C2-O3-C4	116.5
O3-C4-C5	104.3
O3-C4-C11	109.0
C5-C4-C11	115.8
C4-C5-C6	116.6
C5-C6-C7	113.5
C6-C7-C8	116.4
C7-C8-O9	105.6
C7-C8-S10	115.7
~~~
(end of the data)
$ 56,374
Philander Smith College subpoena enforcement action resolved fees motion Show
U.S. Department of Health and Human Services OS/OGC/CMSD STI Pharma, LLC -- Medicaid Drug Rebate Program
$ 80,000
STI Pharma, LLC STI argued that it was entitled to $117,270.24 in attorneys fees, costs, and expenses under the Equal Access to Justice Act, 28 U.S.C. 2412. STI argued that it was a prevailing party as defined in the statute, that the government’s position was not substantially justified, and that the costs it requested were reasonable. The parties agreed to settle this matter for $80,000. Show
U.S. Department of Transportation Federal Aviation Administration (FAA) Protest of Spatial Front, Inc.; Pursuant to Solicitation DTFAWA-12-R-08591
$ 3,143
Spatial Front Inc. Spatial agrued that its reevaluation scores should be higher. Spatial Front’s position was substantially justified, and they prevailed on a significant issue in litigation. Show
U.S. Department of Transportation Federal Aviation Administration (FAA) Protest of Spatial Front, Inc.; Pursuant to Solicitation DTFAWA-12-R-08591
$ 12,481
Spatial Front Inc. Spatial agrued that its evaluation scores should be higher, and the Awardee's scores should be lower, and that the Awardee's price was unreasonably high. Spatial Front’s position was substantially justified, and they prevailed on a significant issue in litigation. Show
U.S. Department of Defense Department of the Army Ewang Theophile Epie-Alobwede
$ 10,000
E. Epie-Alobwede Settlement. Plaintiff's complaint challenged the determination of the Physical Disability Review Board that plaintiff was not entitled to a medical retirement. These fees were settled through negotiation. Fees were deemed appropriate as relief was granted on remand. Show